
Let's not forget the bigger picture. With Apple introducing the App Store for Mac's, pretty soon they're going to mandate that all applications on your computer are installed through the app store, of course along with this new 30% on anything purchased for your Mac. Hopefully once they do that Apple will finally have

-- a table of results --
<<<
# Crystal structure (calculated, ±0.04 eV/atom)

### Cs2ThSi6O15
Space group Pca2_1 (No. 29), 96 atoms in the conventional cell
Cell: a = 16.256 Å, b = 7.155 Å, c = 13.704 Å
Cs ×4 at 0.5325 0.7430 1.0000
Cs ×4 at 0.6475 0.7160 0.3111
Th ×4 at 0.6199 0.2047 0.1501
Si ×4 at 0.4201 0.0472 0.2201
Si ×4 at 0.4451 0.4672 0.2290
Si ×4 at 0.8106 0.4751 0.0753
Si ×4 at 0.7810 0.9102 0.0701
Si ×4 at 0.6093 0.2505 0.8832
Si ×4 at 0.7051 0.2139 0.4060
O ×4 at 0.5100 0.0095 0.1787
O ×4 at 0.4033 0.9382 0.3210
O ×4 at 0.3507 0.9968 0.1395
O ×4 at 0.4069 0.2636 0.2539
O ×4 at 0.5368 0.4557 0.1890
O ×4 at 0.3854 0.5661 0.1504
O ×4 at 0.7249 0.4032 0.1160
O ×4 at 0.8079 0.6960 0.0462
O ×4 at 0.8398 0.3682 0.9756
O ×4 at 0.6919 0.9298 0.1173
O ×4 at 0.5777 0.2218 0.9916
O ×4 at 0.5570 0.4176 0.8314
O ×4 at 0.6506 0.1775 0.3121
O ×4 at 0.7938 0.3047 0.3788
O ×4 at 0.7161 0.0181 0.4652
Volume 398.5 Å³ per formula unit, formation energy -3.234 eV/atom
>>>
(end of the data)

That's the worst of it, as both a developer and consumer, is how often they change their rules. What if I invest in a library from Amazon and they pull out? I have to choose between ditching amazon or the iDevice. What if I write an app and Apple kills the business model? It's all too much for me. If I ever had

Isn't that a feature? Kind of like a chastity belt?

Nice idea, but the focus demo really looks like it's auto-focusing still. No smooth speed-up/slow-down on the racking. Maybe that's a limitation with the camera, it surprises me this is even possible. But I wouldn't want to actually use that for rack focusing during a shot, it's way to robotic, you can see stepping

Unrelated to the page above, numbers from a calculation:
/*
# Polymorphs of AgPbSbS3 (calculated, machine-learned potential, ±4 kJ/mol)

A) P2_1/c, 138.6 Å³ per formula unit, relative energy 21.8 kJ/mol; a = 5.728 Å, b = 11.901 Å, c = 8.134 Å, β = 90.3 °
   Ag (0.217, 0.906, 0.617): 6 S at 2.67–3.16 Å
   Sb (0.262, 0.252, 0.607): 3 S at 2.47–2.55 Å
   Pb (0.744, 0.422, 0.352): 6 S at 2.88–2.98 Å
   S (0.250, 0.088, 0.423): 1 Sb at 2.47 Å, 3 Ag at 2.68–3.07 Å, 1 Pb at 2.98 Å
   S (0.758, 0.592, 0.606): 1 Sb at 2.55 Å, 3 Pb at 2.88–2.90 Å, 1 Ag at 3.16 Å
   S (0.697, 0.228, 0.128): 1 Sb at 2.51 Å, 2 Ag at 2.67–2.95 Å, 2 Pb at 2.88–2.95 Å

B) P1, 141.9 Å³ per formula unit, relative energy 11.6 kJ/mol; a = 4.194 Å, b = 5.775 Å, c = 6.701 Å, α = 65.7 °, β = 74.8 °, γ = 89.4 °
   Ag (0.942, 0.944, 0.030): 5 S at 2.62–3.19 Å
   Sb (0.281, 0.315, 0.336): 3 S at 2.47–2.50 Å
   Pb (0.644, 0.665, 0.666): 6 S at 2.80–3.13 Å
   S (0.037, 0.502, 0.009): 1 Sb at 2.50 Å, 2 Ag at 2.63–3.19 Å, 2 Pb at 2.80–3.00 Å
   S (0.761, 0.171, 0.655): 1 Sb at 2.48 Å, 1 Ag at 2.62 Å, 2 Pb at 2.92 Å
   S (0.334, 0.903, 0.304): 1 Sb at 2.47 Å, 2 Ag at 2.67–2.71 Å, 2 Pb at 2.89–3.13 Å

C) P2_1/c, 140.9 Å³ per formula unit, relative energy 0.0 kJ/mol; a = 5.934 Å, b = 12.762 Å, c = 7.451 Å, β = 92.4 °
   Ag (0.283, 0.739, 0.625): 4 S at 2.52–2.88 Å
   Sb (0.773, 0.913, 0.869): 3 S at 2.44–2.48 Å
   Pb (0.754, 0.585, 0.852): 6 S at 2.78–3.17 Å
   S (0.234, 0.558, 0.852): 1 Sb at 2.48 Å, 3 Pb at 2.86–3.10 Å, 1 Ag at 2.88 Å
   S (0.370, 0.622, 0.365): 1 Sb at 2.44 Å, 2 Ag at 2.52–2.55 Å, 1 Pb at 3.17 Å
   S (0.153, 0.281, 0.860): 1 Sb at 2.45 Å, 1 Ag at 2.64 Å, 2 Pb at 2.78–3.02 Å
*/
(end of the data)

Whoa whoa I didn't mean to discount the safety of an F1 car at all. I've seen the bad crashes too. I just meant to say that the track designs, or the fact that they're on a track at all (as opposed to rally) contributes a lot. And that perhaps in this very particular instance he may not have been better off in an F1

A lot of the safety in F1 doesn't come from the car. Yeah the crash cages are a miracle of science-y stuff, but I would bet a metal guardrail would tear that up as well. The difference in F1 is that they don't have guardrails. Or anything, really, except tire walls around the whole track.

I'm super paranoid about that. Trouble is it's almost gotten me a couple times the other way, not realizing I need to be stopping faster myself while looking in the rear view. If a sudden stop happens near a shoulder I almost always get over off the road while slowing down just to be sure.

Welcome to the club. You sir qualify to be, eventually, a genuine Motorcyclist(tm) in due time.

Don't get me wrong, I'm all for any and all excuses for speeding, and I hope this works, but there's a massive mistake in the conclusion they are making in this study. People's senses are not suddenly heightened at some arbitrary speed that happens to be 12mph above the current speed limit. What, God gave us some

Gotta love all the flickering. Great job taking all that time and effort to shoot a timelapse with autoexposure on like an idiot. Almost as bad as timelapses I've seen with auto whitebalance on.

Like others have said, it's true I would be more concerned with other drivers more than anything. It's a long story but I actually did this in the Sierras with my sportbike, I rode a good 10 miles on an inch or two of snow. And, that was on (literally) ice-cold sportbike tires with a bald rear.

@Turbo-Lover: "pushing current boost limits" would be great, except they're talking about limiting power to current 750bhp levels. Considering they were at 1500bhp 25 years ago this doesn't excite me, and is certainly not pushing the limits of anything.

@jawamachines: I don't think the civil suits are arguing the legality of these images, or whether they constitute child porn or not. They're arguing that putting the faces of (real, living) children into porn is a little fucked up. You could almost make the same argument even if he was photoshopping adult faces. What

It's an evolutionary pre-disposition. If we all didn't outgrow breast milk and start to think it's gross post-baby-times you'd run into a whole host of problems involving your mom, breasts, eating, girlfriends, and psychiatrists. Just think about it for a second. It's not that breast milk isn't natural, certainly more

@Legumes: I hate hippies too, but on this subject you know absolutely nothing. I don't even know where to begin. To show I'm not a goddamn hippie myself, organic means almost nothing, and is not the most important aspect about natural food. You're also comparing unprocessed food and genetically modified, that's apples

@Middleswine: As someone who photoshops for a living, I can't tell from some of the pixels. So no, he has no other proof, unless he can point out to me what exactly I'm missing.

@exartist: "more than a casual interest," eh? Got anything for sale?

+++
Crystal structures (computed, from a machine-learned potential, ±1.2 kcal/mol per atom)

### Al3H29PS2O28
Space group P-1 (No. 2), 126 atoms in the conventional cell
Cell: a = 10.261 Å, b = 10.939 Å, c = 10.946 Å, α = 86.82 °, β = 75.98 °, γ = 65.58 °
Al: neighbours 6 O at 1.80–1.95 Å
P: neighbours 4 O at 1.52–1.55 Å
H: neighbours 1 O at 0.97–1.00 Å
S: neighbours 4 O at 1.46–1.50 Å
O: neighbours 0 to 1 P at 1.52–1.55 Å, 0 to 2 Al at 1.80–1.95 Å, 0 to 2 H at 0.97–1.00 Å, 0 to 1 S at 1.46–1.50 Å
Volume 542.0 Å³ per formula unit, formation energy -2229 kcal/mol

---

### Na2Cr7O14
Space group R-3m (No. 166), 69 atoms in the conventional cell
Cell: a = 5.617 Å, c = 27.668 Å
Na ×6 at 0.0000 0.0000 0.3083; neighbours 9 O at 2.55–2.88 Å
Cr ×9 at 0.3333 0.1667 0.1667; neighbours 6 O at 1.89–1.94 Å
Cr ×6 at 0.0000 0.0000 0.0607; neighbours 4 O at 1.72–1.87 Å
Cr ×6 at 0.3333 0.6667 0.2422; neighbours 6 O at 1.97–1.99 Å
O ×6 at 0.0000 0.0000 0.1282; neighbours 4 Cr at 1.87–1.94 Å
O ×18 at 0.5055 0.4945 0.1301; neighbours 3 Cr at 1.89–1.99 Å
O ×18 at 0.4934 0.5066 0.2856; neighbours 2 Cr at 1.72–1.97 Å, 3 Na at 2.55–2.88 Å
Volume 252.0 Å³ per formula unit, formation energy -1089 kcal/mol

---

### Na2MnCPO7
Space group P1 (No. 1), 48 atoms in the conventional cell
Cell: a = 5.107 Å, b = 8.856 Å, c = 13.100 Å, α = 92.21 °, β = 90.12 °, γ = 90.96 °
Na ×1 at 0.2378 0.7583 0.7805; neighbours 7 O at 2.26–2.96 Å
Na ×1 at 0.2274 0.7650 0.4978; neighbours 7 O at 2.20–3.01 Å
Na ×1 at 0.2413 0.7570 0.2558; neighbours 7 O at 2.22–2.82 Å
Na ×1 at 0.7624 0.2498 0.7369; neighbours 7 O at 2.26–3.03 Å
Na ×1 at 0.7757 0.2259 0.4997; neighbours 6 O at 2.23–2.81 Å
Na ×1 at 0.7530 0.2304 0.2480; neighbours 7 O at 2.25–2.70 Å
Na ×1 at 0.7619 0.2541 0.0015; neighbours 7 O at 2.24–2.84 Å
Na ×1 at 0.2195 0.0250 0.0701; neighbours 6 O at 2.26–2.82 Å
Mn ×1 at 0.7811 0.6540 0.6299; neighbours 6 O at 1.93–2.17 Å, 1 C at 2.38 Å
Mn ×1 at 0.7778 0.6409 0.1273; neighbours 6 O at 1.89–2.43 Å
Mn ×1 at 0.2156 0.3576 0.8701; neighbours 6 O at 1.89–2.24 Å, 1 C at 2.37 Å
Mn ×1 at 0.2276 0.3564 0.3719; neighbours 6 O at 1.92–2.26 Å
P ×1 at 0.7127 0.5805 0.8823; neighbours 4 O at 1.51–1.56 Å
P ×1 at 0.7010 0.5768 0.3718; neighbours 4 O at 1.51–1.57 Å
P ×1 at 0.2809 0.4310 0.6205; neighbours 4 O at 1.51–1.56 Å
P ×1 at 0.3046 0.4148 0.1293; neighbours 4 O at 1.51–1.57 Å
C ×1 at 0.7075 0.9191 0.6304; neighbours 3 O at 1.23–1.31 Å, 1 Mn at 2.38 Å
C ×1 at 0.7253 0.9274 0.1276; neighbours 3 O at 1.26–1.31 Å
C ×1 at 0.2784 0.0747 0.3763; neighbours 3 O at 1.24–1.33 Å
C ×1 at 0.2924 0.0943 0.8706; neighbours 3 O at 1.22–1.32 Å, 1 Mn at 2.37 Å
O ×1 at 0.3304 0.9608 0.8850; neighbours 1 C at 1.22 Å, 2 Na at 2.26–2.54 Å
O ×1 at 0.2614 0.9353 0.3799; neighbours 1 C at 1.24 Å, 2 Na at 2.20–2.22 Å
O ×1 at 0.9368 0.8547 0.6324; neighbours 1 C at 1.31 Å, 1 Mn at 1.93 Å, 2 Na at 2.43–2.65 Å
O ×1 at 0.9330 0.8431 0.1327; neighbours 1 C at 1.31 Å, 1 Mn at 1.95 Å, 2 Na at 2.33–2.41 Å
O ×1 at 0.5052 0.8629 0.1369; neighbours 1 C at 1.26 Å, 2 Na at 2.26–2.28 Å, 1 Mn at 2.43 Å
O ×1 at 0.5193 0.8166 0.6339; neighbours 1 C at 1.31 Å, 1 Mn at 1.98 Å, 2 Na at 2.35–2.47 Å
O ×1 at 0.7612 0.6635 0.9842; neighbours 1 P at 1.52 Å, 1 Mn at 1.89 Å
O ×1 at 0.7951 0.6768 0.7946; neighbours 1 P at 1.51 Å, 1 Mn at 2.16 Å, 2 Na at 2.37–2.96 Å
O ×1 at 0.7849 0.6713 0.4653; neighbours 1 P at 1.51 Å, 1 Mn at 2.17 Å, 2 Na at 2.42–3.01 Å
O ×1 at 0.7631 0.6640 0.2751; neighbours 1 P at 1.54 Å, 1 Mn at 1.94 Å, 2 Na at 2.58–2.82 Å
+++
-- end --

@SufferingSaturn: Actually, his head's still there if you look at the last close up carefully. What's worse though is that I think was thrown out of the truck while it was rolling over on the driver door, before it turned over again. If you look he's already outside when the driver door side rolls up again. He was

@taz20075: You're missing the point. A decent photographer should know the implications of shutter speed say on sports action and understand when that should be the priority, for example. His article is in my opinion, refreshingly only about how to take good photographs, not how to use your camera, or what lens to

@Darth Meow 504: I might believe a correlation, but I don't buy it has to do with environmental conditions. There's only one possible explanation that I can think of, and that's that your *parents*, with their particular personalities, tend to get it on at a certain time of year over another, which leads to your